Relevant and even prescient commentary on news, politics and the economy.

(a table of results from elsewhere)
'''
# Crystal structures of NaBa2Sr2Sb3O12 (computed, machine-learned potential, ±7 meV/atom)

1) P-4n2, 271.4 Å³ per formula unit, relative energy 1 meV/atom
   Ba: 12 O at 2.75–3.06 Å
   Na: 6 O at 2.22 Å
   Sr: 12 O at 2.65–3.15 Å
   Sb: 6 O at 1.88–2.06 Å
   O: 1 to 2 Sb at 1.88–2.06 Å, 0 to 1 Na at 2.22 Å, 2 Ba at 2.75–3.06 Å, 2 Sr at 2.65–3.15 Å
2) Cmce, 271.4 Å³ per formula unit, relative energy 0 meV/atom
   Ba: 12 O at 2.69–3.08 Å
   Na: 6 O at 2.21–2.23 Å
   Sr: 12 O at 2.59–3.17 Å
   Sb: 6 O at 1.87–2.05 Å
   O: 1 to 2 Sb at 1.87–2.05 Å, 2 Sr at 2.59–3.17 Å, 2 Ba at 2.69–3.08 Å, 0 to 1 Na at 2.21–2.23 Å

---

# Crystal structures of SrMg14Sb (±10 kJ/mol)

a) Amm2, 387.1 Å³ per formula unit, energy above the lowest 0.0 kJ/mol; a = 10.532 Å, b = 6.401 Å, c = 11.483 Å
   Sr: 2 Sb at 3.20 Å, 10 Mg at 3.28–3.37 Å
   Mg: 8 to 12 Mg at 3.10–3.36 Å, 0 to 2 Sb at 3.12–3.46 Å, 0 to 2 Sr at 3.28–3.37 Å
   Sb: 10 Mg at 3.12–3.46 Å, 2 Sr at 3.20 Å
b) P-6m2, 390.7 Å³ per formula unit, energy above the lowest 62.4 kJ/mol; a = 6.559 Å, c = 10.486 Å
   Sr: 12 Mg at 3.28–3.36 Å
   Mg: 10 to 12 Mg at 3.14–3.41 Å, 0 to 2 Sr at 3.28–3.36 Å, 0 to 2 Sb at 3.15–3.28 Å
   Sb: 12 Mg at 3.15–3.28 Å

---

# Crystal structures of Sr2CoSbO6 (±1.5 kcal/mol)

a) P-1, 122.5 Å³ per formula unit, energy above the lowest 0.1 kcal/mol; a = 5.511 Å, b = 5.535 Å, c = 5.545 Å, α = 118.8 °, β = 91.7 °, γ = 118.6 °
   Sr (0.752, 0.503, 0.253): 12 O at 2.51–3.07 Å
   Co (0.500, 0.000, 0.500): 6 O at 1.89–2.07 Å
   Sb (0.000, 0.000, 0.000): 6 O at 1.95–1.99 Å
   O (0.703, 0.955, 0.190): 1 Sb at 1.95 Å, 1 Co at 2.06 Å, 4 Sr at 2.51–3.07 Å
   O (0.782, 0.514, 0.734): 1 Sb at 1.96 Å, 1 Co at 2.07 Å, 4 Sr at 2.61–2.91 Å
   O (0.226, 0.001, 0.288): 1 Co at 1.89 Å, 1 Sb at 1.99 Å, 4 Sr at 2.64–3.02 Å

b) P-1, 135.0 Å³ per formula unit, energy above the lowest 14.8 kcal/mol; a = 5.101 Å, b = 5.418 Å, c = 5.675 Å, α = 117.4 °, β = 102.4 °, γ = 90.3 °
   Sr (0.299, 0.827, 0.660): 9 O at 2.51–3.14 Å
   Co (0.500, 0.500, 0.000): 6 O at 1.92–1.97 Å, 2 Sb at 2.55 Å
   Sb (0.000, 0.500, 0.000): 6 O at 1.97–2.00 Å, 2 Co at 2.55 Å
   O (0.823, 0.684, 0.305): 1 Co at 1.97 Å, 1 Sb at 1.97 Å, 3 Sr at 2.64–2.93 Å
   O (0.303, 0.385, 0.194): 1 Co at 1.93 Å, 1 Sb at 1.97 Å, 3 Sr at 2.51–3.14 Å
   O (0.710, 0.190, 0.887): 1 Co at 1.92 Å, 1 Sb at 2.00 Å, 3 Sr at 2.53–3.06 Å

c) P2_1/c, 122.5 Å³ per formula unit, energy above the lowest 0.0 kcal/mol; a = 5.657 Å, b = 5.632 Å, c = 9.511 Å, β = 126.1 °
   Sr (0.248, 0.486, 0.250): 12 O at 2.55–3.10 Å
   Co (0.500, 0.000, 0.500): 6 O at 1.89–2.07 Å
   Sb (0.000, 0.000, 0.000): 6 O at 1.96–1.99 Å
   O (0.305, 0.004, 0.257): 1 Co at 1.89 Å, 1 Sb at 1.99 Å, 4 Sr at 2.56–3.10 Å
   O (0.764, 0.224, 0.026): 1 Sb at 1.96 Å, 1 Co at 2.07 Å, 4 Sr at 2.55–3.06 Å
   O (0.803, 0.736, 0.026): 1 Sb at 1.96 Å, 1 Co at 2.07 Å, 4 Sr at 2.56–3.08 Å

d) C2/m, 122.4 Å³ per formula unit, energy above the lowest 0.1 kcal/mol; a = 7.657 Å, b = 8.070 Å, c = 5.487 Å, β = 133.8 °
   Sr (0.000, 0.250, 0.500): 12 O at 2.59–3.05 Å
   Co (0.000, 0.500, 0.000): 6 O at 1.89–2.08 Å
   Sb (0.000, 0.000, 0.000): 6 O at 1.95–1.99 Å
   O (0.795, 0.500, 0.076): 1 Co at 1.89 Å, 1 Sb at 1.99 Å, 4 Sr at 2.62–3.05 Å
   O (0.296, 0.500, 0.513): 1 Sb at 1.95 Å, 1 Co at 2.06 Å, 4 Sr at 2.59–3.00 Å
   O (0.000, 0.243, 0.000): 1 Sb at 1.96 Å, 1 Co at 2.08 Å, 4 Sr at 2.74–2.77 Å
'''
-- end --

Breast Cancer: Catching Up With Amy Berman, a Woman Who Chose Life Over Longevity

On Breast Cancer and the chose of life over longevity, Maggie Mahar; The Healthbeat  Blog Life Over Longevity HealthBeat readers may remember the two-part post that I wrote about Amy Berman back in October of 2011. Part 1 began: “When Amy Berman was diagnosed with Stage IV breast cancer a year ago, she made a […]

Fair Market Valuation; CBO, Student Loans, Food Stamps, Etc.

Earlier in 2013, CBO’s Douglas Elmendorf’s forecasted return on Student Loan’s resulting in a positive return for the Government. Later Elmendorf reversed the forecast claiming student loans would cost the government and the taxpayers by generating a negative return. Using one cost model (FCRA) to estimate the return, the government will make $184 billion on […]

Why Do People Prefer the Affordable Care Act Over Obamacare?

Affordable Care act versus Obamacare Act I will give you, there is nothing within this bill that is easy to understand. Along with Maggie Mahar and others, I took the time to read the act and attempt to understand it which even today causes me fits. As shown in this clip, many people can distinguish […]

Chris Hayes Explains the PPACA for Fox and Friends

Obama Care for Fox News and Friends Not that they have any interest in reality at the moment. The Republicans have worked themselves into a frenzy that resembles the adolescent girls who accused the Salem townspeople of witchcraft at this point. This is how they look: Maybe it is time to take away the beer? […]

Pasted in at this point: numbers from a calculation
=====
## Relaxed crystal structures (computed, ±0.7 kcal/mol per atom)

Na4Mn2C4SO16
Space group P1 (No. 1), 54 atoms in the conventional cell
Cell: a = 9.375 Å, b = 9.410 Å, c = 9.809 Å, α = 61.35 °, β = 61.59 °, γ = 89.50 °
Na ×1 at 0.4626 0.8148 0.5680; neighbours 6 O at 2.24–2.76 Å
Na ×1 at 0.7760 0.9057 0.6476; neighbours 6 O at 2.30–2.59 Å
Na ×1 at 0.3333 0.0803 0.7576; neighbours 6 O at 2.30–2.45 Å
Na ×1 at 0.9085 0.7413 0.1931; neighbours 7 O at 2.24–2.99 Å
Na ×1 at 0.0768 0.4512 0.8316; neighbours 5 O at 2.18–2.60 Å
Na ×1 at 0.8989 0.0595 0.8758; neighbours 7 O at 2.23–2.93 Å
Na ×1 at 0.2041 0.0853 0.3441; neighbours 6 O at 2.25–2.84 Å
Na ×1 at 0.6586 0.3139 0.2621; neighbours 6 O at 2.29–2.49 Å
Mn ×1 at 0.4952 0.9961 0.0081; neighbours 6 O at 1.91–2.27 Å
Mn ×1 at 0.4927 0.5007 0.0029; neighbours 6 O at 1.90–2.17 Å
Mn ×1 at 0.9990 0.4937 0.4998; neighbours 6 O at 1.90–2.22 Å
Mn ×1 at 0.4953 0.4908 0.5052; neighbours 6 O at 1.91–2.24 Å
C ×1 at 0.3574 0.2903 0.9231; neighbours 3 O at 1.26–1.30 Å
C ×1 at 0.7070 0.6334 0.5864; neighbours 3 O at 1.27–1.30 Å
C ×1 at 0.7143 0.2890 0.9314; neighbours 3 O at 1.27–1.29 Å
C ×1 at 0.7157 0.2775 0.5753; neighbours 3 O at 1.26–1.31 Å
C ×1 at 0.2799 0.7126 0.0789; neighbours 3 O at 1.26–1.31 Å
C ×1 at 0.2868 0.7150 0.4196; neighbours 3 O at 1.25–1.30 Å
C ×1 at 0.6417 0.7083 0.0788; neighbours 3 O at 1.27–1.30 Å
C ×1 at 0.2829 0.3506 0.4332; neighbours 3 O at 1.26–1.31 Å
S ×1 at 0.1278 0.8775 0.7284; neighbours 4 O at 1.46–1.49 Å
S ×1 at 0.8730 0.0857 0.2504; neighbours 4 O at 1.47–1.49 Å
O ×1 at 0.3976 0.8574 0.9622; neighbours 1 C at 1.31 Å, 1 Mn at 1.93 Å, 1 Na at 2.43 Å
O ×1 at 0.3431 0.4006 0.7945; neighbours 1 C at 1.26 Å, 1 Mn at 2.16 Å, 1 Na at 2.42 Å
O ×1 at 0.6018 0.6581 0.7090; neighbours 1 C at 1.27 Å, 1 Mn at 2.16 Å, 2 Na at 2.35–2.50 Å
O ×1 at 0.6261 0.6821 0.9692; neighbours 1 C at 1.28 Å, 1 Mn at 1.92 Å, 1 Na at 2.41 Å
O ×1 at 0.6707 0.6239 0.4785; neighbours 1 C at 1.30 Å, 1 Mn at 1.91 Å, 2 Na at 2.27–2.76 Å
O ×1 at 0.0045 0.9240 0.6744; neighbours 1 S at 1.47 Å, 3 Na at 2.30–2.65 Å
O ×1 at 0.0794 0.8952 0.8861; neighbours 1 S at 1.49 Å, 3 Na at 2.24–2.32 Å
O ×1 at 0.8538 0.6291 0.5597; neighbours 1 C at 1.28 Å, 1 Mn at 1.94 Å, 1 Na at 2.99 Å
O ×1 at 0.3636 0.1441 0.9435; neighbours 1 C at 1.30 Å, 1 Mn at 1.93 Å, 1 Na at 2.30 Å
O ×1 at 0.6809 0.4045 0.9682; neighbours 1 C at 1.29 Å, 1 Mn at 1.93 Å, 1 Na at 2.48 Å
O ×1 at 0.5911 0.2992 0.5472; neighbours 1 C at 1.31 Å, 1 Mn at 1.96 Å, 2 Na at 2.37–2.49 Å
O ×1 at 0.2970 0.9992 0.5740; neighbours 1 S at 1.48 Å, 3 Na at 2.32–2.57 Å
O ×1 at 0.1396 0.7076 0.7754; neighbours 1 S at 1.46 Å, 2 Na at 2.22–2.56 Å
O ×1 at 0.1416 0.6928 0.2117; neighbours 1 C at 1.26 Å, 1 Mn at 2.16 Å, 1 Na at 2.30 Å
O ×1 at 0.3027 0.8601 0.2994; neighbours 1 C at 1.25 Å, 1 Mn at 2.16 Å, 1 Na at 2.45 Å
O ×1 at 0.8499 0.4026 0.4629; neighbours 1 C at 1.28 Å, 1 Mn at 1.90 Å, 1 Na at 2.83 Å
O ×1 at 0.1503 0.5924 0.5286; neighbours 1 C at 1.29 Å, 1 Mn at 1.90 Å, 1 Na at 2.31 Å
O ×1 at 0.8612 0.3143 0.8033; neighbours 1 C at 1.27 Å, 1 Mn at 2.22 Å, 2 Na at 2.23–2.60 Å
O ×1 at 0.7007 0.1380 0.7038; neighbours 1 C at 1.26 Å, 1 Mn at 2.27 Å, 2 Na at 2.52–2.93 Å
O ×1 at 0.9171 0.2704 0.1279; neighbours 1 S at 1.47 Å, 2 Na at 2.18–2.29 Å
O ×1 at 0.6938 0.0297 0.4048; neighbours 1 S at 1.49 Å, 3 Na at 2.24–2.59 Å
O ×1 at 0.4113 0.6844 0.4439; neighbours 1 C at 1.30 Å, 1 Mn at 1.92 Å, 1 Na at 2.28 Å
O ×1 at 0.3063 0.5927 0.0501; neighbours 1 C at 1.28 Å, 1 Mn at 1.90 Å
=====
Back to the text.

October 1st, A New Republican Proposal, and the Bad News Bears

October 1st, the country and government will once again be held captive by minority political interests seeking to force their will upon a country which did not endorse them or their beliefs in the last election. Radical House Republicans have come back with another proposal which seeks to delay the PPACA for one year, removes […]

Senator Sanders on the The Transformation of American Society

This is an 11 minute clip of his speech, “The Lone Star Strategy.” It is worth a listen. The Lone Star Strategy Senator Bernie Sanders Republicans’ efforts to cut food stamps and defund the Affordable Care Act are just “the beginning of the game,” Sanders said. “All of these issues are related to something that […]

Maggie Mahar Healthbeat Blog: Reverse “Sticker Shock” Part 2 –Subsidies Mean Enormous Saving for Older Americans

In the past I have written about how government tax credits will help young adults (18-34) who must buy their own coverage because they don’t have access to “affordable, comprehensive” employer-sponsored coverage. But older Americans forced to purchase their own insurance will save even more. Precisely because a 50-year-old’s premiums may be three times higher […]

Maggie Mahar Healthbeat Blog: Reverse “ Sticker Shock”— Why are Insurance Rates in the State Marketplaces Lower Than Expected? — Part I

Even Forbes’ columnist Avik Roy is recanting. Earlier this month he acknowledged that under Obamacare, many Americans who buy their own coverage in 2014 will find that insurance is significantly more affordable than it was in the past: “Three states will see meaningful declines in rates: Colorado (34 percent), Ohio (30 percent), and New York […]

Will You Be Eligible for A Government Subsidy When You Buy Health Insurance in 2014? Check out Your “Modified Adjusted Gross Income” (MAGI) –You May Be Pleasantly Surprised

Maggie Mahar comments on the Modified Adjusted Gross Income and how this may positively impact your eligibility for healthcare insurance on the state exchanges. Before writing this post, I had no idea how to calculate my “Modified Adjusted Gross Income” (MAGI). But I did know that this is the number the IRS will use when […]

“The Rest of The Story”

Somewhere along the way, the naysayers and the Repubs will find a way to turn this into a negative “Trader Joe’s Cut Health Benefits Last Week”  Last week Ezra Klein wrote about Trader Joe’s decision to cut health insurance benefits for employees who work fewer than 30 hours a week. After that, one reader forwarded […]